[Data]
____________
# Enthalpies of homolysis of Nc1ccncc1-c1ccccc1 (computed, gas phase, 298.15 K, from a machine-learned potential, ±0.02 eV)

bond: radicals formed; enthalpy of homolysis (eV)
- C-N: [NH2] + [c]1ccncc1-c1ccccc1; 4.602
- C-C: Nc1[c]cncc1 + [c]1ccccc1; 5.162
- N-H: [NH]c1ccncc1-c1ccccc1 + [H]; 4.147
- C-H: Nc1[c]cncc1-c1ccccc1 + [H]; 4.923
- C-H: Nc1c[c]ncc1-c1ccccc1 + [H]; 4.661
- C-H: Nc1ccn[c]c1-c1ccccc1 + [H]; 4.646
- C-H: Nc1ccncc1-c1[c]cccc1 + [H]; 4.904
- C-H: Nc1ccncc1-c1c[c]ccc1 + [H]; 4.883
- C-H: Nc1ccncc1-c1cc[c]cc1 + [H]; 4.897
____________

[Task]
Give each line above that contains "phase".

[Answer]
# Enthalpies of homolysis of Nc1ccncc1-c1ccccc1 (computed, gas phase, 298.15 K, from a machine-learned potential, ±0.02 eV)

Air training brought plenty of Australians and New Zealanders to Manitoba. Some stayed and formed the DUCW. Photo courtesy Commonwealth Air Training Plan Museum, Brandon, Manitoba
The genesis of the Down Under Club goes back to World War II, and in particular, the British Commonwealth Air Training Plan. Under that agreement, Britain, Canada, Australia and New Zealand undertook to train aircrews for the war effort. Canada was chosen as the ideal location for the more than 100 training schools that were required for the student fliers.
In all, more than 131,000 air crewmen had graduated by the end of the war, including 9,600 Australians and 7,000 New Zealanders. Most initial courses lasted about nine months, and although training was intense, there was apparently plenty of time to fraternize with the locals (read ‘sheilas’). After the war, many who had married Canadian girls emigrated to Manitoba, ultimately leading to the formation of the Club.
One of the earliest to return was Mick Miller who married Betty in Winnipeg in 1946. Other expatriates in the city at that time would regularly get together in Mick’s office under the guise of the ‘Down Under Club’.
Our first significant function was an ANZAC Day parade in 1949. We borrowed a huge Australian flag from the Free Press and draped it around the Cenotaph. The then Mayor of Winnipeg, Garnet Coulter, placed a wreath on behalf of the city. In response to the media coverage the service received, members of the General Monash Branch, Royal Canadian Legion asked if they could join us at future services, and have done so since 1950. We have also attended many of each other’s social events.
By now, the Club was growing in numbers, and held bi-weekly ‘meetings’ in the beer parlour of the Royal Alexandra Hotel (Main and Higgins). We then moved to the Army, Navy, Air Force Clubrooms on Young Street, south of Portage Ave for a few years before deciding to meet in members’ homes. During those early years, Laurie Myers ran a trailer manufacturing business which also produced a lot of scrap lumber. Some of us would get together after hours and make wooden toys for Christmas which we donated to the Salvation Army.
Between 1950 and 1971, social events were held at various night clubs around the city Roseland Dance Gardens, Chan’s Cafe, Copacabana, and Club Morocco. Christmas and New Year’s parties were usually at someone’s home.
For our 25th Anniversary, a social and dance was held at the Sturgeon Creek Masonic Hall on Ness Avenue.
Tickets were $1.50 per person and drinks 40c each! These annual Dinner Dances continued for several years at the Winnipeg Flying Club, the Wildewood Club and Niakwa Country Club. In an attempt to attract a wider membership, we held a reception in 1986 at the Ramada Inn, Pembina Highway. More than 100 people showed up, including the Australian Consul-General from Vancouver. The following January, a showing of Australian and New Zealand films at the Museum of Man and Nature drew close to 200 people.
Though we appeared to have the numbers, lack of a suitable meeting place continued to restrict our activities. During 1992, we were approached by Sue Gel and others to see if the Club could be expanded. In October, we held a very successful social, and the more than $1,300 that was raised allowed us to sponsor the first Folklorama Pavilion the following year. Also in 1993, we became incorporated as the Down Under Club of Winnipeg Inc., adopted bylaws, elected a board, and were well on our way to a new beginning.
Monthly meetings were held at the Fort Rouge Legion and later at the Norwood / St. Boniface Legion. (Meetings are now held at the Scandinavian Club.) A second Folklorama Pavilion in 1994 resulted in even more exposure for the Club. Monthly meetings and social events such as picnics, pool parties, formal dinners, Halloween and Christmas parties, cricket matches, bingo bowling, and special theme nights have provided members with a great variety of entertainment.
Our monthly newsletter, in its current 8-page format, is a first-class publication and very informative for our 120-plus members. Electronic access to both Australian and New Zealand papers, members’ contributions, suggestions and reports, and a growing awareness of all things ‘down under’ have helped make the newsletter one of the best in the country.
From unexpected and uncertain beginnings, the Down Under Club has become an active, long-standing and popular group here in Winnipeg and throughout Manitoba. We are proud to have been a part of this city and province for the last 50 years, and have enjoyed fostering Australian, New Zealand and Canadian relations, as well as promoting ‘down under’ so far from ‘home’. The Club is assured of a successful future if the present interest and support of members continue.
Gordon Keatch, May 1997